How to Find the Singular Focus You Need:
You will know how to write a literature review when you know its plot. And it doesn’t have to be some kind of a song and dance.
Kind of like the drum solo in a rock song, you may be expected to write parts of your text as a lit review whether it’s a journal article, dissertation, academic book, grant proposal, or a review piece.
You might picture yourself developing a crooked back,
what with all the reading, and reading more,
-- a data listing --
+++
# Relaxed crystal structures (computed, ±0.05 eV/atom)

### MgZn
Space group C2/m (No. 12), 8 atoms in the conventional cell
Cell: a = 10.329 Å, b = 3.033 Å, c = 4.930 Å, β = 110.46 °
Mg ×4 at 0.1093 0.0000 0.3196
Zn ×4 at 0.3564 0.0000 0.1623
Volume 36.2 Å³ per formula unit, formation energy -0.028 eV/atom

### Mg5Zn
Space group P-6m2 (No. 187), 6 atoms in the conventional cell
Cell: a = 3.156 Å, c = 14.816 Å
Mg ×2 at 0.3333 0.6667 0.3520
Mg ×2 at 0.0000 0.0000 0.1758
Mg ×1 at 0.3333 0.6667 0.0000
Zn ×1 at 0.0000 0.0000 0.5000
Volume 127.8 Å³ per formula unit, formation energy 0.009 eV/atom

### Mg6ZrZn
Space group Amm2 (No. 38), 16 atoms in the conventional cell
Cell: a = 4.911 Å, b = 6.246 Å, c = 11.116 Å
Mg ×4 at 0.5000 0.7440 0.0818
Mg ×2 at 0.5000 0.0000 0.3257
Mg ×4 at 0.0000 0.2543 0.4212
Mg ×2 at 0.0000 0.0000 0.1666
Zr ×2 at 0.0000 0.5000 0.1790
Zn ×2 at 0.5000 0.5000 0.3220
Volume 170.5 Å³ per formula unit, formation energy 0.038 eV/atom

### Mg6ZrZn
Space group Amm2 (No. 38), 16 atoms in the conventional cell
Cell: a = 4.919 Å, b = 6.085 Å, c = 11.301 Å
Mg ×4 at 0.0000 0.2492 0.4257
Mg ×4 at 0.5000 0.7450 0.0811
Mg ×2 at 0.5000 0.0000 0.3140
Mg ×2 at 0.5000 0.5000 0.3324
Zr ×2 at 0.0000 0.5000 0.1784
Zn ×2 at 0.0000 0.0000 0.1617
Volume 169.1 Å³ per formula unit, formation energy 0.042 eV/atom

### MgZr
Space group Pm-3m (No. 221), 2 atoms in the conventional cell
Cell: a = 3.501 Å
Mg ×1 at 0.5000 0.5000 0.5000
Zr ×1 at 0.0000 0.0000 0.0000
Volume 42.9 Å³ per formula unit, formation energy 0.094 eV/atom
Same arrangement of atoms: VFe, NiIn, MgAg, TmPd

### Mg3Zr
Space group Fm-3m (No. 225), 16 atoms in the conventional cell
Cell: a = 7.016 Å
Mg ×4 at 0.5000 0.0000 0.0000
Mg ×8 at 0.2500 0.2500 0.7500
Zr ×4 at 0.0000 0.0000 0.0000
Volume 86.3 Å³ per formula unit, formation energy 0.120 eV/atom
Same arrangement of atoms: Fe3Si, K3Y, CsEu3, Eu3W

### MgZr3
Space group Pm-3m (No. 221), 4 atoms in the conventional cell
Cell: a = 4.457 Å
Mg ×1 at 0.0000 0.0000 0.0000
Zr ×3 at 0.5000 0.5000 0.0000
Volume 88.6 Å³ per formula unit, formation energy 0.041 eV/atom
Same arrangement of atoms: HgTl3, LuPb3, Sc3In, Mo3Zn

### Mg3Zr
Space group Pm-3m (No. 221), 4 atoms in the conventional cell
Cell: a = 4.437 Å
Mg ×3 at 0.0000 0.0000 0.5000
Zr ×1 at 0.5000 0.5000 0.5000
Volume 87.4 Å³ per formula unit, formation energy 0.041 eV/atom
Same arrangement of atoms: Rb3Na, SrMg3, TbHo3, Ag3Ge


# Crystal structures (calculated, machine-learned potential, ±0.03 eV/atom)

### Li2Mn3VO8
Space group P2_12_12_1 (No. 19), 56 atoms in the conventional cell
Cell: a = 8.032 Å, b = 8.364 Å, c = 8.385 Å
Li ×4 at 0.9944 0.9886 0.0076; neighbours 4 O at 1.95–1.98 Å
Li ×4 at 0.2541 0.2469 0.2440; neighbours 4 O at 1.92–2.01 Å
Mn ×4 at 0.1223 0.6273 0.1327; neighbours 6 O at 1.86–1.93 Å
Mn ×4 at 0.3785 0.8656 0.1181; neighbours 6 O at 1.89–2.25 Å
Mn ×4 at 0.6281 0.1156 0.1195; neighbours 6 O at 1.90–2.21 Å
V ×4 at 0.8613 0.3823 0.1240; neighbours 6 O at 1.71–2.05 Å
O ×4 at 0.1161 0.3988 0.1142; neighbours 2 Mn at 1.92–1.97 Å, 1 Li at 2.01 Å, 1 V at 2.05 Å
O ×4 at 0.8913 0.6131 0.1337; neighbours 2 Mn at 1.86–2.12 Å, 1 Li at 1.92 Å, 1 V at 1.95 Å
O ×4 at 0.6129 0.8634 0.0946; neighbours 3 Mn at 1.89–2.12 Å, 1 Li at 1.98 Å
O ×4 at 0.1367 0.8555 0.1425; neighbours 2 Mn at 1.91–1.95 Å, 1 Li at 1.96 Å, 1 V at 1.97 Å
O ×4 at 0.3929 0.1005 0.1102; neighbours 2 Mn at 1.90–1.97 Å, 1 V at 1.99 Å, 1 Li at 2.00 Å
+++
and assembling massive amounts of knowledge,
and compacting it into a density of information
that is ever hungry for more and that will suck you in as well, like a black hole.
And still you will not have read or commented on enough.
How could something be so boring and so dangerous at the same time? Ah the paradoxes of black holes.
How do you summarize 75 sources into a paragraph?
Will mine be as boring as this other person’s, that is stuffed to the brim with citations?
You start writing it—starting with what you know, then reading, taking notes.
You get a bunch of text at first, then bamm! Stuck. Seriously stuck.
You stare at it. You read some more. Maybe you add more text. Maybe not.
Maybe you avoid it.
This random collection of ideas.
Where should it start, where should it end, and how should you start fixing it to do those things?
What is it really about, and how is your take on this stuff different or original compared to all the other people who have written on the same things?
Well if you don’t know, then the reader won’t. So why would they want to read it?
And that leads to the question: what makes a literature review interesting?
How can this paragraph, this page, or if it’s an entire review article, what is the dramatic plot of it?
What are people going to wonder about? What question is on their minds?
In a novel, you might wonder whether the main character is going to survive the barbaric games of fight to the death they have been conscripted to, and whether they will have to kill their friend in order to survive.
So what is the question that the reader wants to know the answer to? Set that up and deliver the outcome.
Fortunately in a field of inquiry like most academic disciplines, you don’t need a final answer. It’s more like those serial binge dramas where it goes on endlessly and the only purpose is to keep you watching.
Approach your lit review that way—how can I keep you reading to find out what happens next?
The Steps to Getting Clear Through the Lit Review
Step #1: Focus on Structure, Leaving Content For Later
Start with something sketchy, but let it be a structure.
You don’t have to cover everything equally. You have to make the field interesting.
Keep that distinction in mind at all times!
And in the drafting a structure stage, simply start with a foundation around the question that is important to you about the field. Write these out:
1. If this were an undergraduate essay test, what would the essay question be?
2. What is it generally that people on this topic have been wondering about?
3. What has happened in thought or evidence that has changed that question in some way, either in a new direction or in terms of honing in on something particularly important about it? Pick one, if possible, for simple plots, and for longer sections or articles, pick the key movements, as few as possible.
4. If you, now, have another version of this question, or a point to make about it, or a hope for a new direction, after everything that has happened in the action from #2 to #3, what is that?
You can take a breath now. It’s going to be all right. Simple answers to these questions give you your basic structure to build on.
Later you can focus on the content.
<<<
Crystal structures (calculated, from a machine-learned potential, ±0.7 kcal/mol per atom)

### PbZrO3
Space group Amm2 (No. 38), 10 atoms in the conventional cell
Cell: a = 4.119 Å, b = 5.861 Å, c = 5.973 Å
Zr ×2 at 0.0000 0.0000 0.5081; neighbours 6 O at 2.01–2.20 Å
Pb ×2 at 0.5000 0.0000 0.9479; neighbours 7 O at 2.32–3.01 Å
O ×4 at 0.0000 0.7335 0.2957; neighbours 2 Zr at 2.01–2.20 Å, 2 Pb at 2.63 Å
O ×2 at 0.5000 0.0000 0.5596; neighbours 2 Zr at 2.08 Å, 3 Pb at 2.32–3.01 Å
Volume 72.1 Å³ per formula unit, formation energy -309 kcal/mol

### PbZrO3
Space group Pnma (No. 62), 20 atoms in the conventional cell
Cell: a = 5.815 Å, b = 8.218 Å, c = 5.808 Å
Zr ×4 at 0.0000 0.0000 0.5000; neighbours 6 O at 2.10 Å
Pb ×4 at 0.5122 0.2500 0.5058; neighbours 9 O at 2.50–3.05 Å
O ×4 at 0.0071 0.7500 0.5709; neighbours 2 Zr at 2.10 Å, 3 Pb at 2.53–3.05 Å
O ×8 at 0.2860 0.0372 0.7135; neighbours 2 Zr at 2.10 Å, 3 Pb at 2.50–2.93 Å
Volume 69.4 Å³ per formula unit, formation energy -309 kcal/mol

### PbZrO3
Space group Pbam (No. 55), 40 atoms in the conventional cell
Cell: a = 5.869 Å, b = 11.774 Å, c = 8.171 Å
Zr ×8 at 0.7597 0.8759 0.7504; neighbours 6 O at 2.04–2.19 Å
Pb ×4 at 0.3048 0.8770 0.0000; neighbours 8 O at 2.47–2.97 Å
Pb ×4 at 0.2961 0.8697 0.5000; neighbours 6 O at 2.39–3.05 Å
O ×4 at 0.7222 0.8434 0.0000; neighbours 2 Zr at 2.09 Å, 2 Pb at 2.48–2.64 Å
O ×4 at 0.6975 0.9043 0.5000; neighbours 2 Zr at 2.10 Å, 2 Pb at 2.39–2.66 Å
O ×8 at 0.9672 0.7378 0.7187; neighbours 2 Zr at 2.05–2.19 Å, 3 Pb at 2.41–3.05 Å
O ×4 at 0.0000 0.5000 0.7983; neighbours 2 Zr at 2.15 Å, 2 Pb at 2.47 Å
O ×4 at 0.0000 0.0000 0.7705; neighbours 2 Zr at 2.04 Å, 2 Pb at 2.97 Å
Volume 70.6 Å³ per formula unit, formation energy -310 kcal/mol

### PbZrO5
Space group P1 (No. 1), 28 atoms in the conventional cell
Cell: a = 6.465 Å, b = 7.359 Å, c = 7.797 Å, α = 89.80 °, β = 71.91 °, γ = 85.67 °
Zr ×1 at 0.2128 0.2546 0.6692; neighbours 7 O at 2.02–2.44 Å
Zr ×1 at 0.2666 0.7827 0.6368; neighbours 6 O at 1.97–2.36 Å
Zr ×1 at 0.2428 0.3165 0.0859; neighbours 7 O at 1.98–2.34 Å
Zr ×1 at 0.1807 0.8007 0.1384; neighbours 6 O at 1.93–2.33 Å
Pb ×1 at 0.7418 0.0233 0.4739; neighbours 7 O at 2.09–2.52 Å
Pb ×1 at 0.7867 0.0650 0.9739; neighbours 7 O at 2.03–3.02 Å
Pb ×1 at 0.6861 0.4830 0.1726; neighbours 8 O at 2.07–3.09 Å
Pb ×1 at 0.8819 0.5505 0.4951; neighbours 9 O at 2.14–2.76 Å
O ×1 at 0.9849 0.3027 0.9624; neighbours 2 Zr at 2.18–2.31 Å, 2 Pb at 2.23–2.42 Å
O ×1 at 0.9952 0.1852 0.5222; neighbours 1 O at 1.45 Å, 1 Zr at 2.16 Å, 2 Pb at 2.22–2.76 Å
O ×1 at 0.2577 0.7186 0.8844; neighbours 2 Zr at 1.97 Å
O ×1 at 0.0394 0.8108 0.4515; neighbours 2 Pb at 2.21–2.35 Å, 2 Zr at 2.33–2.36 Å
O ×1 at 0.6728 0.3590 0.4294; neighbours 3 Pb at 2.18–2.52 Å
O ×1 at 0.8568 0.9425 0.1984; neighbours 2 Pb at 2.11 Å, 1 Zr at 2.18 Å
O ×1 at 0.6262 0.0477 0.7689; neighbours 2 Pb at 2.17–2.19 Å
O ×1 at 0.6918 0.5300 0.8272; neighbours 1 O at 1.30 Å, 2 Pb at 2.51–2.70 Å
O ×1 at 0.4055 0.0452 0.5133; neighbours 2 Zr at 2.05–2.27 Å, 1 Pb at 2.09 Å
O ×1 at 0.5517 0.2492 0.1244; neighbours 2 Pb at 2.03–2.07 Å, 1 Zr at 2.13 Å
O ×1 at 0.6017 0.7334 0.5141; neighbours 1 Zr at 2.08 Å, 2 Pb at 2.14–2.36 Å
O ×1 at 0.6965 0.7645 0.0044; neighbours 1 O at 1.39 Å, 2 Pb at 2.32–2.44 Å
O ×1 at 0.4142 0.2952 0.8156; neighbours 2 Zr at 2.02–2.05 Å
O ×1 at 0.6959 0.7065 0.8349; neighbours 2 O at 1.30–1.39 Å, 3 Pb at 2.76–3.09 Å
O ×1 at 0.3633 0.5661 0.1926; neighbours 1 Pb at 2.09 Å, 2 Zr at 2.13–2.30 Å
>>>
Remember, whenever you feel overwhelmed, and synthesizing a bunch of readings could be one of those occasions— create a simple structure first, and build on it later.
Step #2: Write Some Content Every Day
Don’t worry about how it looks. You are still working up to it.
Say what you have to say to typify the movement you are writing about. If it is about the turn from textual meanings to bodily vibrations, just write in broad swathes about each one, plop in some citations if you know them, and talk about the change in rough words.
If something you say is awkward, who cares: laying in some content is just another form of structure building.
If the erudite elders would squint in disapproval, don’t worry, don’t get stuck and fix it up later.
They are not actually going to see this. It’s a draft.
Remember, when drafting what you are creating is… wait for it… a draft!
This is easy to forget especially when the literature review demons visit us, which often whisper: “you don’t know your stuff!”
These demons will also keep you reading rather than writing.
But the truth is, the plot of a literature review is simple and so are the fields of study really. There are only a few trends, especially where you are the one who has focused down the topic. You can write and fill in the structure even with incomplete reading.
You could read forever.
Instead embrace the fact that you are not there to cover everything, but to tell a good story about change and promise.
Step #3: Refine Your Scale
The text is interrupted here by simulation data:
'''
Lowest-energy products of mixtures of solids, 0 K (calculated)

CrCl3 + Tl ⟶ CrCl2 + TlCl   −0.55 ± 0.1 eV
PrBr3 + Mg: no products of lower energy found
2 ZrTe2 + 13 Ni ⟶ 2 Ni3Te2 + Zr2Ni7   −0.43 ± 0.7 eV
Tb2S3 + Y ⟶ 2 TbS + YS   −1.80 ± 0.2 eV
ReCl4 + EuCl3: no products of lower energy found
Gd2O3 + SiO2 ⟶ Gd2SiO5   −0.92 ± 0.13 eV
PtF4 + Xe: no products of lower energy found
BaTe + Ga: no products of lower energy found
IrI3 + SrI2: no products of lower energy found
BeTe + Ag: no products of lower energy found

-----

TlFeS2 polymorphs (calculated, from a machine-learned potential, ±0.6 kcal/mol)

a) I-4m2, 88.8 Å³ per formula unit, energy above the lowest 4.4 kcal/mol; a = 3.658 Å, c = 13.269 Å
   Tl (0.500, 0.000, 0.250): 8 S at 3.26 Å
   Fe (0.500, 0.500, 0.500): 4 S at 2.26 Å
   S (0.000, 0.500, 0.399): 2 Fe at 2.26 Å, 4 Tl at 3.26 Å
b) C2/m, 92.4 Å³ per formula unit, energy above the lowest 0.0 kcal/mol; a = 11.631 Å, b = 5.337 Å, c = 6.757 Å, β = 118.2 °
   Tl (0.674, 0.000, 0.637): 6 S at 3.08–3.41 Å
   Fe (0.500, 0.750, 0.000): 4 S at 2.22 Å, 1 Fe at 2.67 Å
   S (0.828, 0.500, 0.908): 2 Fe at 2.24 Å, 3 Tl at 3.08–3.25 Å
   S (0.537, 0.500, 0.288): 2 Fe at 2.22 Å, 3 Tl at 3.15–3.41 Å

-----

Relaxed crystal structure (computed, from a machine-learned potential, ±0.03 eV/atom)

### Rb3CeF6
Space group Fm-3m (No. 225), 40 atoms in the conventional cell
Cell: a = 9.766 Å
Rb ×4 at 0.0000 0.0000 0.0000; neighbours 6 F at 2.61 Å
Rb ×8 at 0.2500 0.7500 0.7500; neighbours 12 F at 3.46 Å
Ce ×4 at 0.0000 0.0000 0.5000; neighbours 6 F at 2.27 Å
F ×24 at 0.0000 0.0000 0.2677; neighbours 1 Ce at 2.27 Å, 5 Rb at 2.61–3.46 Å
Volume 232.9 Å³ per formula unit, formation energy −3.407 eV/atom
Same arrangement of atoms: K3YF6, K3PrCl6, K3LuF6, K3ErCl6
'''
Back to the text.
Make sure that you’ve narrowed down the scope sufficiently to tell a good tale of change and promise. It’s easy to rack up a list of a hundred citations to read, or twenty sub-disciplines within your topic. That will never give you the narrative tightness you need to create specific drama in your questions.
You want coherence, and therefore the ability to paint a picture of the world for the reader.
Keep imagining a reader who will benefit from the work you have put into reading and thinking, so that they don’t have to do that work themselves. You are doing them a service and a favor.
Don’t imagine a reader who already knows everything, and is judging you about how much you know and whether you are their equal.
Only talk in depth about those articles or pieces that help you make your coherent point.
Don’t pad things or stuff things to look good. It doesn’t look good!
Step #4: Speculate, Hope, Dream, Promise
In telling your story, you may have done a certain amount of summarization and say-back.
Remember that the story should have an ending, a place of rest which in academic work can often mean another cliffhanger: where is the question now, what is the next step, or what is the promise for the future that this story brings?
Make sure that’s in there or it will only be a summary.
Telling a story, albeit not exactly like a novel, is the way to get through a literature review for your article, dissertation, academic book, or grant proposal.
Get the basic structures of the story in place. What is the previous state, what changed, what is the next step for the future?
Keep the focus not on an accurate picture, but on a coherent story. Layer in the details of the story over time with daily writing, getting better and better, clearer and clearer, and you will finish your work.
How do you feel? When it comes to writing reviews of literature what is your #1 problem?
Please bounce it off me in the comments below and I’ll respond to you!